Monsanto and Argentina

Proton affinities, computed (gas phase, 298.15 K, from a machine-learned potential, ±2 kJ/mol)

CC(CCCO)C1CC1

ion formed: atom, proton affinity (kJ/mol)
- CC(CCC[OH2+])C1CC1: O, 831.8

CC(CCCO)Cc1ccccc1

- CC(CCC[OH2+])Cc1ccccc1: O, 849.8

CC(CCCO)N(C)C

- CC(CCCO)[NH+](C)C: N, 1001.7

CC(CCCO)S(C)(=O)=O

- CC(CCCO)S(C)(=O)=[OH+]: O, 885.8
- CC(CCC[OH2+])S(C)(=O)=O: O, 884.0

CC(CCCO)[N+](=O)[O-]

- CC(CCC[OH2+])[N+](=O)[O-]: O, 835.4

CC(CCCc1ccccc1)C(=O)O

- CC(CCCc1ccccc1)C(O)=[OH+]: O, 859.6

CC(CCCc1ccccc1)C(=O)OO

- CC(CCCc1ccccc1)C(=[OH+])OO: O, 817.6

* * *

Bond lengths and angles (calculated, gas phase, atoms numbered as in the SMILES, hydrogens last)

COC(=O)CC(=O)OP(=O)(O)O

| bond | length (Å) |
| --- | --- |
| C1-O2 | 1.440 |
| O2-C3 | 1.324 |
| C3=O4 | 1.210 |
| C3-C5 | 1.513 |
| C5-C6 | 1.501 |
| C6=O7 | 1.201 |
| C6-O8 | 1.352 |
| O8-P9 | 1.642 |
| P9=O10 | 1.442 |
| P9-O11 | 1.569 |
| P9-O12 | 1.562 |
| C1-H13 | 1.086 |
| C1-H14 | 1.086 |
| C1-H15 | 1.082 |
| C5-H16 | 1.089 |
| C5-H17 | 1.087 |
| O11-H18 | 0.971 |
| O12-H19 | 0.968 |

| angle | value (degrees) |
| --- | --- |
| C1-O2-C3 | 114.9 |
| O2-C3-O4 | 124.0 |
| O2-C3-C5 | 111.1 |
| O4-C3-C5 | 125.0 |
| C3-C5-C6 | 109.0 |
| C5-C6-O7 | 125.2 |
| C5-C6-O8 | 110.6 |
| O7-C6-O8 | 124.2 |
| C6-O8-P9 | 120.7 |
| O8-P9-O10 | 110.1 |
| O8-P9-O11 | 101.1 |
| O8-P9-O12 | 105.8 |
| O10-P9-O11 | 119.2 |
| O10-P9-O12 | 114.9 |

CP(C)CC(=O)OP(=O)(O)O

| bond | length (Å) |
| --- | --- |
| C1-P2 | 1.835 |
| P2-C3 | 1.832 |
| P2-C4 | 1.873 |
| C4-C5 | 1.481 |
| C5=O6 | 1.209 |
| C5-O7 | 1.366 |
| O7-P8 | 1.627 |
| P8=O9 | 1.452 |
| P8-O10 | 1.567 |
| P8-O11 | 1.561 |
| C1-H12 | 1.090 |
| C1-H13 | 1.090 |
| C1-H14 | 1.090 |
| C3-H15 | 1.089 |
| C3-H16 | 1.090 |
| C3-H17 | 1.089 |
| C4-H18 | 1.087 |
| C4-H19 | 1.088 |
| O10-H20 | 0.961 |
| O11-H21 | 0.971 |

| angle | value (degrees) |
| --- | --- |
| C1-P2-C3 | 99.9 |
| C1-P2-C4 | 101.6 |
| C3-P2-C4 | 100.7 |
| P2-C4-C5 | 113.2 |
| C4-C5-O6 | 125.7 |
| C4-C5-O7 | 112.4 |
| O6-C5-O7 | 121.9 |
| C5-O7-P8 | 119.4 |
| O7-P8-O9 | 112.0 |
| O7-P8-O10 | 100.9 |
| O7-P8-O11 | 104.8 |
| O9-P8-O10 | 116.1 |
| O9-P8-O11 | 119.3 |
| O10-P8-O11 | 101.6 |

C[S@](=O)CC(=O)OP(=O)(O)O

| bond | length (Å) |
| --- | --- |
| C1-S2 | 1.787 |
| S2=O3 | 1.494 |
| S2-C4 | 1.816 |
| C4-C5 | 1.509 |
| C5=O6 | 1.197 |
| C5-O7 | 1.358 |
| O7-P8 | 1.625 |
| P8=O9 | 1.457 |
| P8-O10 | 1.545 |
| P8-O11 | 1.566 |
| C1-H12 | 1.087 |
| C1-H13 | 1.087 |
| C1-H14 | 1.088 |
| C4-H15 | 1.088 |
| C4-H16 | 1.088 |
| O10-H17 | 0.988 |
| O11-H18 | 0.961 |

| angle | value (degrees) |
| --- | --- |
| C1-S2-O3 | 105.6 |
| C1-S2-C4 | 99.0 |
| O3-S2-C4 | 107.7 |
| S2-C4-C5 | 112.3 |
| C4-C5-O6 | 122.2 |
| C4-C5-O7 | 118.4 |
| O6-C5-O7 | 119.3 |
| C5-O7-P8 | 129.7 |
| O7-P8-O9 | 112.2 |
| O7-P8-O10 | 104.1 |
| O7-P8-O11 | 101.3 |
| O9-P8-O10 | 119.8 |
| O9-P8-O11 | 115.8 |
| O10-P8-O11 | 101.4 |


Jun 20, 2006
On the topic of enviromental degradation what is happening in the Chaco and Yungas Forest is a national tragedy

When asked to name places affected by deforestation, many struggle to get past the Amazon.
However, deforestation reaches far beyond the shrinking borders of Brazil’s rainforest. Thirty percent of the planet is covered in forests, nearly four billion hectares.
But of those, only 9% are protected. The other 91% are subject to deforestation and misuse.
“Forests make up more than half of the planet’s biodiversity, they play a fundamental role in climate regulation, the maintenance of water flow, soil conservation, and from them we get indispensable goods for survival like food, wood, and medicine,” explained Hernán Giardini, biodiversity coordinator of Greenpeace Argentina.
Yet approximately 13m hectares disappear every year worldwide, an area similar to that of Argentina’s Santiago del Estero province.
Chaco & Yungas
Argentina’s forests are among those that are disappearing. Today only 30% of the country’s original forests remain.
The most extreme cases of deforestation in Argentina are in the Chaco and Yungas rainforests.
After the Amazon, the Great Chaco forest is the largest ecosystem on the American continent, stretching across Argentina, Paraguay, Bolivia and Brazil. It covers one million hectares, 61% of which are in Argentina.
The forest is home to around four million people, several species of precious hard wood trees, animals threatened by extinction, and 70% of Argentina’s deforestation.
To the western border of the Chaco forest is the Yungas rainforest. It is ‘considered an international hot spot for biodiversity by international bodies, such as the World Rainforest Institute’, as reported by Greenpeace.
Besides several thousand people, rare wildlife, and a variety of trees, the Yungas is now also home to sugar cane and soy fields – at the expense of over 90% of the original area of the piedmont region. Less than 3.8m hectares of the forest remain.

Photo by Kate Stanworth
Toba settlement in Chaco

Indigenous Displacement
Such forests provide resources on which around 1.6 billion people across the globe depend for survival. Among those people are the Toba, Wichi, and Mocoví indigenous tribes of the Great Chaco forest.
“The land is their natural way of life, in the broadest sense of the term. It is everything,” explained Rolando Nuñez of the Centro de Estudios Nelson Mandela.
The centre estimates that between 30 and 40 thousand of those indigenous people, mostly of Toba ethnicity, have been expelled from their land, their ‘everything’.
Over 26 thousand of them now live in settlements of Rosario. Such expulsion of indigenous groups has significantly contributed to the explosion of urban poverty, one of the most vital things to realise about deforestation, according to Nuñez.
“They survive in conditions of extreme poverty, hunger, malnutrition, anaemia, and illnesses like tuberculosis and trypanosomiasis.”

Nuñez also explained the use and destruction of forests only benefit miniscule groups. Those groups very rarely include the indigenous from which the land was taken or those who are generally used for cheap labour. Instead, indigenous groups are forced out of their most important relationship: that with their land.
Even indigenous groups that manage to keep their land suffer.
“Sometimes deforestation in a zone is so widespread that spared communities remain as islands in a sea of agriculture. These ‘forest islands’ often do not have the capability of providing the necessary resources for the communities to conserve their customs and cultural values,” explained forestry engineer Ignacio Gasparri.
The laws to protect those people and their land are often not followed or applied.
For example, the United Nations Educational, Scientific, and Cultural Organisation (UNESCO) declared an area of the Yungas a Biosphere Reserve in November 2002.
The area was deforested later that month.
“The relationship between the indigenous world and their land is indivisible. To deprive them of their land, we change all their customs, habits, and ways of life. For them, their land is their home, pharmacy, supermarket, and park,” Nuñez concluded.
Climate Change
Environmental changes are not specific to indigenous groups, however.
Gradual though it may be, climate change is transforming the environment for everyone, and deforestation has been a major player in the process.
“By burning fossil fuels…and clearing forests, we have dramatically increased the amount of carbon dioxide in the Earth’s atmosphere and temperatures are rising,” states the Inconvenient Truth website.

Photo courtesy of GreenPeace

The website also lists several changes witnessed as consequences of climate change: The number of Category 4 and 5 hurricanes has almost doubled in the last 30 years. Malaria has spread to higher altitudes in places like the Colombian Andes, 7,000 feet above sea level. The flow of ice from glaciers in Greenland has more than doubled over the past decade. At last 279 species of plants and animals are already responding to global warming, moving closer to the poles.
True, deforestation isn’t the sole culprit for these changes, but it has played a significant role.
“It is said that today in Argentina deforestation contributes more to global warming than do the country’s cars, trains, planes, and boats combined,” said Gasparri.
It is the source of 65% of greenhouse gas emissions from less developed countries, and 35% from more developed countries. Globally, it is responsible for around 20% of emissions.
Loss of Biodiversity
The loss of biodiversity joins climate change among the principal consequences of deforestation.
Iron Wood, Algarrobo, and Itin trees, precious hard woods, thrive in the Chaco forest. There are 40 tree species exclusive to the lower Yungas. Ten of them are high in commercial value.
The trees are often burnt or illegally sold when the forests are cleared for soy production.
The top predator on the American continent, the jaguar, also lives in the Yungas and Chaco forests. The jaguar population of Argentina once extended down to Patagonia, but today faces extinction because of hunting and loss of habitat due to deforestation.
Seven other species of the feline family join the jaguar in the Yungas – the only place in the world eight feline species coexist in one territory.
With them in the Yungas are collared peccaries, deer, six banded armadillos, parrots, tucans, bats, and several species of snakes. The giant armadillo, which faces extinction along with the jaguar, lives next door in the Chaco forest.
“When these forests are destroyed, any wildlife in the bulldozers’ path is shot. Armadillos and other, smaller mammals, are frequently burned along with the groups of fallen trees, stacked up along the newly deforested fields,” stated Greenpeace in a briefing.

Photo courtesy of GreenPeace
Forest being cleared for soy plantations in Argentina.

All For What?
Despite all these precious resources, the Chaco and Yungas forests are being destroyed at one of the fastest rates in the world.
According to Greenpeace, the destruction of the forests accelerated in 1996 when Monsanto, a US-based agricultural company, introduced genetically-engineered (GE) soy to Argentina.
The GE model sparked increased soy production that has accelerated steadily over the past few decades. Argentina is now one of the world’s top producers of soy.
Following the introduction of the GE crop, milkmen, cattle dealers and other farmers abandoned their work to cultivate soy. Agricultural borders were extended to harvest the crop. Forested land, in areas such as the Great Chaco and the Yungas, was sacrificed.
“Soy cultivation has become the most important agricultural activity in Argentina,” states the Dirección Nacional de Alimentación website.
Soy produced in Argentina is largely exported to be used as animal feed, and is also used for Biodiesel fuel.
“The grand scale of soy-based Biodiesel production presents a real threat to our last native forests. Nine million more hectares would be required to supply the plants in current and projected production,” explained Giardini.
Since 1998, two years after the introduction of GE soy, the country’s forests have diminished by more than 2.5m hectares – one hectare every two minutes.
In the past few years, that number has increased even more.
Ley de los Bosques
On the belief that ‘deforestation is one of the greatest threats to ecological balance in the world…’, Greenpeace recently succeeded in having the ‘law of the forests’ sanctioned by garnering over one million votes.
The law, officially Ley 26.331 de Presupestos Mínimos de Protección Ambiental de los Bosques Nativos, establishes a one-year time period for every province to put a territory law into effect. The law will classify the province’s forests as one of three types:
Category I (red) specifies areas of high conservation value. ‘Red’ areas should never be deforested but should remain as natural forest forever. Only scientific investigation, sustainable harvesting, and tourism will be allowed.
Category II (yellow) signifies areas of lesser conservational importance that can be slightly degraded but not deforested. Sustainable use, tourism, harvest, and scientific investigation will be accepted in Category II areas.
Category III (green) denotes areas of low conservational value. The law will tolerate deforestation in those areas.
The law prohibits further deforestation until each province puts its laws into effect.
It will also require complete environmental impact studies and public presentations of the findings before authorisation of a deforestation project.

Next comes a data listing. The page continues afterwards.
____________
Enthalpies of isomers, calculated (gas phase, 298.15 K, machine-learned potential, ±1.3 kJ/mol):

C7H13FO:

isomer	relative enthalpy (kJ/mol)
CC(C)(C)C(=O)CCF	0
CC(=O)CCCCCF	5
CC(C)[C@H](C=O)CCF	27
CC(C)C[C@H](C=O)CF	34
CC(C)C/C(O)=C/CF	43
CC(C)(C)C/C(O)=C/F	46
CC(C)(C)[C@H](O)/C=C/F	61
O[C@H](CF)CC1CCC1	91

C6H9F3O2:

isomer	relative enthalpy (kJ/mol)
CC/C=C\OCOC(F)(F)F	0
CC/C=C/OCOC(F)(F)F	1
____________

Photo courtesy of GreenPeace

<<<
# Electron affinities of radicals (calculated, gas phase, 298.15 K, ±2 kJ/mol)

radical: anion, electron affinity (kJ/mol)
- [C]#CC1CC(C=O)OC1=O: [C-]#CC1CC(C=O)OC1=O, 357.5
- C#C[C]1CC(C=O)OC1=O: C#C[C-]1CC(C=O)OC1=O, 235.5
- C#CC1C[C](C=O)OC1=O: C#CC1C[C-](C=O)OC1=O, 202.7
- [NH]C1C=COC=C1: [NH-]C1C=COC=C1, 114.3
- C[Si](C)(C)[CH]C(=O)CCC#N: C[Si](C)(C)[CH-]C(=O)CCC#N, 259.5
- C[Si](C)(C)CC(=O)[CH]CC#N: C[Si](C)(C)CC(=O)[CH-]CC#N, 236.1
- C[Si](C)(C)CC(=O)C[CH]C#N: C[Si](C)(C)CC(=O)C[CH-]C#N, 179.9

-----

Enthalpies of homolysis of CNc1nn[nH]n1 (calculated, gas phase, 298.15 K, machine-learned potential, ±0.4 kcal/mol)

bond: radicals formed, enthalpy of homolysis (kcal/mol)
C-N: [CH3] + [NH]c1nn[nH]n1, 78.9
C-N: C[NH] + [c]1nn[nH]n1, 113.0
C-H: [CH2]Nc1nn[nH]n1 + [H], 93.1
N-H: C[N]c1nn[nH]n1 + [H], 94.1
N-H: CNC1=N[N]N=N1 + [H], 93.1
>>>

The law also prohibits opencast burning of deforestation residuals.
Monsanto’s website claims it is ‘helping farmers around the world to create a better future for human beings, the environment, and local economies’ by producing more efficiently.
Greenpeace names soy production (Monsanto’s work in Argentina) as one of the main reasons for an increase in deforestation in Argentina that has led to widespread problems.
In Gasparri’s opinion, “it is necessary to feed people of the world, for which there must be more and better agriculture to produce more food. The real issue here is that society finds a balance between agricultural production and natural conservation.”
Unfortunately the locals are unaware of (or do not care or understand) the problem. I once asked my Argentine boyfriend if they get the whole "Save the Rainforest!" message in school, and he said no. I doubt they get it in Brazil either.

As long as the people vote for who gives them the most free stuff, the government will continue to sell out the country and the people to multinationals. Very sad and frustrating. :mad:
I think it's one of the main problem in the world. Local officials i think don't care or maybe unaware.. Well specially in the country who has the biggest rain forest. That's the fact about Brazil.
This is truly an abomination.
Cant point the finger at Monsanto. Its an ARGENTINE that is selling out his own country.
A true abomination what is being done. The remanants of pangea are being destroyed
You dont need to go up to chaco to see evidence that people here dont " get it"
The matanza and riachuelo waterways would add so much to BA. With a little vision it could be a wonderfull riviera.
Today factories dump their waste and heavy metals directly into those rivers.
Lujan river is another example.
People here need to evolve past the promative thought that their waste no longer exists after it downriver , out of their line of sight
Even if I'm not in favor of deforestation in Brazil and Argentina, there's something you need to consider:
A lot of the "developed" world got there by using the resources in their territories. You cannot expect the underdeveloped world to NOT develop by using theirs, unless you are willing to pay for it. I know, you would rather have untouched rain forests everywhere...but the people living in the countries where those are need to eat and improve their quality of life just as much as the rest of the world.
Eclair said:
Unfortunately the locals are unaware of (or do not care or understand) the problem. I once asked my Argentine boyfriend if they get the whole "Save the Rainforest!" message in school, and he said no. I doubt they get it in Brazil either.

As long as the people vote for who gives them the most free stuff, the government will continue to sell out the country and the people to multinationals. Very sad and frustrating. :mad:

It doesn't have much of anything to do with this government. It comes down to the predominant capitalist economic system, which emphasizes continuous, steady growth and mindless consumption. The only problem is that our resources are finite, and nothing -- not even this planet -- will last forever.

And re: "Free Stuff" ... What are you referring to exactly? Health care? Education? Public transport subsidies? Child Credits? I guess the U.S. model works like a charm, right?
You hit on a very important point , and that is bascically at the heart of the argument that thirld world countries reason at environmental summits:
" YOU the first world went thru that curve starting with the industrial revolution , and because of it , you are the first world. YET now , you want to keep us from doing the same thing you did " They DO have a valid argument. Even if it is at the cost of ruining the planet.
Well, I consider that to be the main point. The first world started ruining the planet, and now expect the third world not to do the same out of the kindness of their hearts. It can be discussed whether it is being done to keep the status quo (developed vs undeveloped world), or for plain interest in ecology, but either way the issue still remains...its easy to demonize the countries that use their natural resources after you already cleared all of them up and only NOW you decide they are important for the world.
Exactly Magoya.
It DOEs seem arogant. Being a Framer , I do use lumber. But to its credit , Canada and the US do renew their stocks. Many lumber companies plant aproz 5 seedlings for every tree they down.
That they do it to keep the third world down is a stretch. First world countries benefir from other countries aving a higher standard of living. That gives them more buying capacity. This means generaly better or more profitable trading partners.
BUT , valid argument aside , the problem remains . How to ameliorate it ?